Today I am here to share a photography post with you. Today is a very special day for us.

Like every day, moment I came to you with a new post. moment I'm then to partake a photography post with you. moment is a veritably special day for us., which means International Mother Language Day. This day is an occasion to express our respect and love for mama lingo. So I allowed I would partake with you an art or a bones post on the occasion of this day. But that did not be presently. I do not have any art or color accoutrements to post because I am visiting. That is why I came to you with a photography post as opposed to an art or die post. Actually these photos were captured on my phone long agone but not participated with you. So I allowed let's partake the photos with you moment. So let's take a look at the photos.





## Isostructural X2RhSi3, X = Tb, Dy, Ho and Er, P6_3/mmc (No. 194) (calculated, ±0.05 eV per atom)

compound  a (Å)  c (Å)  volume per formula unit (Å³)  X–Rh distance (Å)  energy of formation (eV per formula unit)
Tb2RhSi3  8.129  7.881  112.8                         3.01               -5.77
Dy2RhSi3  8.120  7.823  111.7                         3.00               -5.77
Ho2RhSi3  8.106  7.769  110.5                         2.99               -5.78
Er2RhSi3  8.091  7.720  109.4                         2.98               -5.76

In the picture above you can see a tomato factory. The tomato factory has numerous flowers and tomatoes in some places. At that moment I captured this print on my phone. I like to do similar vegetable or vegetable flower photography. Hope you like this beautiful photography of tomato flower. This is the photography of sim factory and sim flower. sap are one of my favorite downtime vegetables. And the flowers of the sim are amazing. Pink and white are the colors of this sim flower. I captured this print on my phone to partake with you each when I visited grandpa house in the autumn.



This is Coriander splint flower photography. My forefather planted a small patch of coriander leaves in the yard for his own consumption. Due to the long time, the shops of coriander leaves have grown veritably big and flowers have come. The flowers of coriander leaves are also veritably beautiful to look at. Small flowers of white coriander leaves look amazing among the green leaves. It's a type of evanescent factory. I like these shops veritably much. Planting these shops in the yard of the house looks veritably beautiful. They used to be abundant in my forefather's house. Now there are only twotrees.However, a beautiful tree is born from it again, If the branch of this tree is cut and buried in the ground. These lush shops look veritably beautiful because of the unheroic sprinkled design among the green.

Crystal structures (calculated, ±0.03 eV/atom)

### Ba2CuC12O18
Space group P-1 (No. 2), 33 atoms in the conventional cell
Cell: a = 7.676 Å, b = 7.718 Å, c = 9.566 Å, α = 107.24 °, β = 94.67 °, γ = 114.97 °
Ba ×2 at 0.7980 0.1735 0.4621; neighbours 9 O at 2.59–3.01 Å
Cu ×1 at 0.0000 0.0000 0.0000; neighbours 6 O at 1.94–2.20 Å
C ×2 at 0.7922 0.5630 0.0138; neighbours 1 O at 1.22 Å, 2 C at 1.50–1.52 Å
C ×2 at 0.7561 0.3978 0.8639; neighbours 1 O at 1.21 Å, 2 C at 1.52 Å
C ×2 at 0.5705 0.2499 0.8962; neighbours 1 O at 1.21 Å, 2 C at 1.51–1.53 Å
C ×2 at 0.6090 0.4172 0.0441; neighbours 1 O at 1.22 Å, 2 C at 1.50 Å
C ×2 at 0.6413 0.5255 0.4873; neighbours 1 O at 1.25 Å, 2 C at 1.47 Å
C ×2 at 0.4694 0.3571 0.5044; neighbours 1 O at 1.25 Å, 2 C at 1.47 Å
O ×2 at 0.8433 0.8207 0.7960; neighbours 1 O at 1.29 Å, 1 Cu at 1.94 Å
O ×2 at 0.9793 0.1584 0.1945; neighbours 1 O at 1.29 Å, 1 Cu at 1.96 Å, 1 Ba at 3.01 Å
O ×2 at 0.9879 0.9600 0.4254; neighbours 1 O at 1.34 Å, 2 Ba at 2.59 Å
O ×2 at 0.9151 0.7421 0.0796; neighbours 1 C at 1.22 Å, 1 Cu at 2.20 Å
O ×2 at 0.8369 0.3912 0.7605; neighbours 1 C at 1.21 Å, 1 Ba at 2.77 Å
O ×2 at 0.4435 0.0741 0.8283; neighbours 1 C at 1.21 Å, 1 Ba at 2.80 Å
O ×2 at 0.5140 0.4375 0.1386; neighbours 1 C at 1.22 Å
O ×2 at 0.8081 0.5441 0.4731; neighbours 1 C at 1.25 Å, 2 Ba at 2.76–2.80 Å
O ×2 at 0.4449 0.1882 0.5086; neighbours 1 C at 1.25 Å, 2 Ba at 2.74–2.83 Å
Volume 476.5 Å³ per formula unit, formation energy -0.748 eV/atom

### Ba2CuC12O18
Space group P1 (No. 1), 33 atoms in the conventional cell
Cell: a = 7.603 Å, b = 7.622 Å, c = 11.132 Å, α = 94.42 °, β = 103.72 °, γ = 114.83 °
Ba ×1 at 0.0912 0.2710 0.4198; neighbours 8 O at 2.63–2.90 Å
Ba ×1 at 0.7840 0.6972 0.5745; neighbours 8 O at 2.61–2.89 Å
Cu ×1 at 0.0026 0.1668 0.9609; neighbours 2 C at 1.88–1.93 Å, 2 O at 2.08–2.11 Å
C ×1 at 0.4480 0.7728 0.7651; neighbours 1 O at 1.13 Å
C ×1 at 0.6462 0.1811 0.2467; neighbours 1 O at 1.13 Å
C ×1 at 0.6301 0.6978 0.2849; neighbours 1 O at 1.13 Å
C ×1 at 0.2357 0.1979 0.6942; neighbours 1 O at 1.13 Å
C ×1 at 0.2847 0.8639 0.9855; neighbours 1 O at 1.13 Å
C ×1 at 0.8338 0.2808 0.8934; neighbours 1 O at 1.13 Å, 1 Cu at 1.88 Å
C ×1 at 0.2929 0.3123 0.9934; neighbours 1 O at 1.13 Å, 1 Cu at 1.93 Å
C ×1 at 0.9621 0.6058 0.1842; neighbours 1 O at 1.13 Å
C ×1 at 0.4692 0.1298 0.5033; neighbours 1 O at 1.25 Å, 2 C at 1.47 Å
C ×1 at 0.4030 0.8337 0.4874; neighbours 1 O at 1.25 Å, 2 C at 1.47 Å
C ×1 at 0.2852 0.9454 0.4874; neighbours 1 O at 1.25 Å, 2 C at 1.47 Å
C ×1 at 0.5853 0.0171 0.4995; neighbours 1 O at 1.25 Å, 2 C at 1.47 Å
O ×1 at 0.0319 0.1644 0.1540; neighbours 1 O at 1.34 Å, 1 Cu at 2.11 Å, 1 Ba at 2.88 Å
O ×1 at 0.8938 0.9324 0.8102; neighbours 1 O at 1.34 Å, 1 Cu at 2.08 Å, 1 Ba at 2.79 Å
O ×1 at 0.8937 0.7609 0.8283; neighbours 1 O at 1.34 Å, 1 Ba at 2.69 Å
O ×1 at 0.1822 0.3467 0.2071; neighbours 1 O at 1.34 Å, 1 Ba at 2.66 Å
O ×1 at 0.0070 0.5028 0.5718; neighbours 1 O at 1.34 Å, 2 Ba at 2.68–2.72 Å
O ×1 at 0.9039 0.4843 0.4521; neighbours 1 O at 1.34 Å, 2 Ba at 2.61–2.63 Å
O ×1 at 0.4435 0.6273 0.7827; neighbours 1 C at 1.13 Å
O ×1 at 0.4992 0.1916 0.2311; neighbours 1 C at 1.13 Å
O ×1 at 0.5991 0.7578 0.1972; neighbours 1 C at 1.13 Å
O ×1 at 0.3050 0.1243 0.7609; neighbours 1 C at 1.13 Å
O ×1 at 0.2448 0.7029 0.9822; neighbours 1 C at 1.13 Å
O ×1 at 0.7389 0.3508 0.8459; neighbours 1 C at 1.13 Å
O ×1 at 0.4621 0.3991 0.0131; neighbours 1 C at 1.13 Å
O ×1 at 0.0974 0.7555 0.2060; neighbours 1 C at 1.13 Å



=====
Polymorphs of CrSe (computed, machine-learned potential, ±7 meV/atom)

1) P6_3/mmc, 36.6 Å³ per formula unit, energy above the lowest 0 meV/atom; a = 3.727 Å, c = 6.079 Å
   Cr (0.000, 0.000, 0.500): 6 Se at 2.63 Å
   Se (0.667, 0.333, 0.750): 6 Cr at 2.63 Å

2) P4/nmm, 37.8 Å³ per formula unit, energy above the lowest 156 meV/atom; a = 3.553 Å, c = 5.995 Å; origin choice 2
   Cr (0.750, 0.250, 0.000): 4 Se at 2.43 Å, 4 Cr at 2.51 Å
   Se (0.750, 0.750, 0.277): 4 Cr at 2.43 Å

* * *

Polymorphs of CrTa2NO5 (±6 kJ/mol)

A) Amm2, 100.1 Å³ per formula unit, energy above the lowest 12.2 kJ/mol; a = 9.097 Å, b = 6.616 Å, c = 6.656 Å
   Ta: 5 O at 1.94–2.13 Å, 1 N at 1.91–1.95 Å
   Cr: 4 to 6 O at 1.98–2.05 Å, 0 to 2 N at 2.01 Å
   N: 2 Ta at 1.91–1.95 Å, 1 Cr at 2.01 Å
   O: 1 Cr at 1.98–2.05 Å, 2 Ta at 1.94–2.13 Å

B) Pmn2_1, 100.0 Å³ per formula unit, energy above the lowest 0.0 kJ/mol; a = 9.144 Å, b = 4.675 Å, c = 4.678 Å
   Ta: 1 N at 1.93 Å, 5 O at 1.97–2.08 Å
   Cr: 1 N at 1.99 Å, 5 O at 2.00 Å
   N: 2 Ta at 1.93 Å, 1 Cr at 1.99 Å
   O: 1 Cr at 2.00 Å, 2 Ta at 1.97–2.08 Å

C) P2_1, 100.2 Å³ per formula unit, energy above the lowest 5.8 kJ/mol; a = 4.687 Å, b = 4.680 Å, c = 9.135 Å, β = 90.4 °
   Ta: 4 to 6 O at 1.90–2.24 Å, 0 to 2 N at 1.89–1.97 Å
   Cr: 1 N at 1.98 Å, 5 O at 2.00–2.02 Å
   N: 2 Ta at 1.89–1.97 Å, 1 Cr at 1.98 Å
   O: 2 Ta at 1.90–2.24 Å, 1 Cr at 2.00–2.02 Å

D) Pc, 100.3 Å³ per formula unit, energy above the lowest 7.4 kJ/mol; a = 4.691 Å, b = 4.696 Å, c = 10.227 Å, β = 117.1 °
   Ta: 1 N at 1.90–1.94 Å, 5 O at 1.94–2.14 Å
   Cr: 1 N at 1.99 Å, 5 O at 2.00–2.03 Å
   N: 2 Ta at 1.90–1.94 Å, 1 Cr at 1.99 Å
   O: 2 Ta at 1.94–2.14 Å, 1 Cr at 2.00–2.03 Å

E) Cmmm, 100.0 Å³ per formula unit, energy above the lowest 1.3 kJ/mol; a = 6.583 Å, b = 6.627 Å, c = 9.169 Å
   Ta: 0 to 2 N at 1.94 Å, 4 to 6 O at 1.95–2.11 Å, 0 to 1 Ta at 2.87 Å
   Cr: 0 to 2 N at 1.99 Å, 4 to 6 O at 1.98–2.04 Å
   N: 2 Ta at 1.94 Å, 1 Cr at 1.99 Å
   O: 2 Ta at 1.95–2.11 Å, 1 Cr at 1.98–2.04 Å

F) Cm, 100.1 Å³ per formula unit, energy above the lowest 8.4 kJ/mol; a = 6.626 Å, b = 6.626 Å, c = 9.121 Å, β = 90.4 °
   Ta: 0 to 2 N at 1.89–2.01 Å, 4 to 6 O at 1.94–2.15 Å
   Cr: 1 N at 1.99 Å, 5 O at 2.00–2.02 Å
   N: 2 Ta at 1.89–2.01 Å, 1 Cr at 1.99 Å
   O: 2 Ta at 1.94–2.15 Å, 1 Cr at 2.00–2.02 Å

-----

Relaxed crystal structures (calculated, from a machine-learned potential, ±1.2 kcal/mol per atom)

Ba10Co7Ir3O30
Space group P3m1 (No. 156), 50 atoms in the conventional cell
Cell: a = 5.648 Å, c = 23.354 Å
Ba ×1 at 0.6667 0.3333 0.7500; neighbours 12 O at 2.83–2.87 Å
Ba ×1 at 0.6667 0.3333 0.2509; neighbours 12 O at 2.81–2.88 Å
Ba ×1 at 0.0000 0.0000 0.0474; neighbours 12 O at 2.83–2.92 Å
Ba ×1 at 0.3333 0.6667 0.9586; neighbours 12 O at 2.84–3.00 Å
Ba ×1 at 0.3333 0.6667 0.5412; neighbours 12 O at 2.84–3.00 Å
Ba ×1 at 0.0000 0.0000 0.4538; neighbours 12 O at 2.83–2.94 Å
Ba ×1 at 0.0000 0.0000 0.6400; neighbours 12 O at 2.78–3.12 Å
Ba ×1 at 0.3333 0.6667 0.3509; neighbours 12 O at 2.82–2.99 Å
Ba ×1 at 0.3333 0.6667 0.1479; neighbours 12 O at 2.82–2.91 Å
Ba ×1 at 0.0000 0.0000 0.8597; neighbours 12 O at 2.77–3.11 Å
Co ×1 at 0.0000 0.0000 0.3142; neighbours 6 O at 1.87–2.17 Å
Co ×1 at 0.6667 0.3333 0.6015; neighbours 6 O at 1.87–1.96 Å, 1 Co at 2.43 Å
Co ×1 at 0.6667 0.3333 0.3941; neighbours 6 O at 1.89 Å, 1 Co at 2.42 Å
Co ×1 at 0.6667 0.3333 0.1047; neighbours 6 O at 1.87–1.95 Å, 1 Co at 2.41 Å
=====

These fruits were laid from a flowering factory. These fruits were caught on unfolding shops. I can not flash back the name of the flower factory right now. I took this beautiful snap with the evening sky. I participated the photography with you because I like it. This was my photography post for moment. Be sure to let us know in the commentary what you suppose of the post. I'm leaving then moment. See you latterly with a new post, inshallah.

Device. OPPO-A16
